Count the lines further on that hold "CaO".

Mixtures of solids and their lowest-energy products at 0 K (computed, machine-learned potential)

Lu2Se3 + 2 Ho ⟶ Lu + 2 HoSe + LuSe   -1.12 ± 0.3 eV
WBr4 + BeBr2: no products of lower energy found
3 TlI + Lu ⟶ 3 Tl + LuI3   -1.94 ± 0.14 eV
ThCl4 + LaCl3: no products of lower energy found
YCl3 + WCl6: no products of lower energy found
ThF4 + CeF3: no products of lower energy found
XeF2 + ZrF4: no products of lower energy found
5 CrO3 + 3 W ⟶ Cr2O3 + 3 CrWO4   -22.17 ± 0.5 eV
PbTe + HgTe: no products of lower energy found
BCl3 + TaCl5: no products of lower energy found

* * *

2 As2Te3 + 3 W → 4 As + 3 WTe2   −30 ± 11 kcal/mol
EuI2 + GeI4: no products of lower energy found
2 CaS + SiS2 → Ca2SiS4   −7 ± 4 kcal/mol
Yb2O3 + Ga2O3: no products of lower energy found
Pm2Se3 + PdSe2 → PdSe + 2 PmSe2   −4 ± 6 kcal/mol
LuBr3 + Ti: no products of lower energy found
CaCl2 + AsCl3: no products of lower energy found
6 GdBr3 + 6 Tb → 3 Gd2Br3 + Tb5Br8 + TbBr   −10 ± 14 kcal/mol
VCl5 + PdCl2: no products of lower energy found
PmI3 + PtI4: no products of lower energy found

* * *

RhCl3 + LaCl3: no products of lower energy found
SrO + Ca ⟶ Sr + CaO   -10 ± 1.4 kcal/mol
Ga2Se3 + 2 Y ⟶ 2 Ga + Y2Se3   -168 ± 6 kcal/mol
WF6 + 3 Ba ⟶ W + 3 BaF2   -442 ± 5 kcal/mol

* * *

RhF3 + Cr ⟶ Rh + CrF3
Formation energies (eV): RhF3 -6.57; Cr 0.00; Rh 0.00; CrF3 -11.90.
ΔE = 1×(0.00) + 1×(-11.90) − 1×(-6.57) − 1×(0.00) = -5.33 ± 0.1 eV

BCl3 + RuCl3: no products of lower energy found

Ag2Se + NiSe: no products of lower energy found

As2S3 + 2 Pm ⟶ 2 As + Pm2S3
Formation energies (eV): As2S3 -0.91; Pm 0.00; As 0.00; Pm2S3 -11.80.
ΔE = 2×(0.00) + 1×(-11.80) − 1×(-0.91) − 2×(0.00) = -10.89 ± 0.2 eV

K2Se + Dy ⟶ 2 K + DySe
Formation energies (eV): K2Se -3.84; Dy 0.00; K 0.00; DySe -4.10.
ΔE = 2×(0.00) + 1×(-4.10) − 1×(-3.84) − 1×(0.00) = -0.26 ± 0.15 eV

BF3 + AlF3: no products of lower energy found

HoCl3 + CuCl2: no products of lower energy found

2 MnO + BaO ⟶ BaMn2O3
Formation energies (eV): MnO -4.084; BaO -5.729; BaMn2O3 -14.160.
ΔE = 1×(-14.160) − 2×(-4.084) − 1×(-5.729) ≈ -0.26 ± 0.1 eV

PbSe2 + Hf ⟶ Pb + HfSe2
Formation energies (eV): PbSe2 -0.97; Hf 0.00; Pb 0.00; HfSe2 -4.61.
ΔE = 1×(0.00) + 1×(-4.61) − 1×(-0.97) − 1×(0.00) = -3.64 ± 0.15 eV

MoS2 + ReS2: no products of lower energy found

* * *

PdTe2 + PtTe2: no products of lower energy found
PbF4 + PdF4: no products of lower energy found
6 SiO2 + 11 Pu -> 4 Pu2O3 + 3 PuSi2   -399 ± 13 kcal/mol

* * *

MnI2 + HgI2: no products of lower energy found
EuN + Ge3N4: no products of lower energy found
La2S3 + Dy = DyS + 2 LaS   -1.67 ± 0.2 eV
Hg2F2 + InF3: no products of lower energy found
CrF3 + Tc: no products of lower energy found
CrBr3 + Ir: no products of lower energy found
H2S + 2 Cu = H2 + Cu2S   -0.26 ± 0.3 eV
3 Na2S + 2 Sc = 5 Na + ScS + NaScS2   -0.78 ± 0.4 eV

1